Data.
+++
Calculated conformers (gas phase, atoms numbered as in the SMILES, hydrogens last, ±0.4 kJ/mol)

CC(=O)CCCCC(C)=O

| conformer | shape | energy above the lowest (kJ/mol) |
| --- | --- | --- |
| 1 | C1-C2-C4-C5 166°; C2-C4-C5-C6 -81°; C4-C5-C6-C7 72°; C5-C6-C7-C8 -81°; C6-C7-C8-C9 166° | 0.00 |
| 2 | C1-C2-C4-C5 -170°; C2-C4-C5-C6 71°; C4-C5-C6-C7 -180°; C5-C6-C7-C8 -71°; C6-C7-C8-C9 169° | 8.36 |
| 3 | C1-C2-C4-C5 175°; C2-C4-C5-C6 -72°; C4-C5-C6-C7 176°; C5-C6-C7-C8 -61°; C6-C7-C8-C9 -54° | 8.63 |
| 4 | C1-C2-C4-C5 162°; C2-C4-C5-C6 -67°; C4-C5-C6-C7 -66°; C5-C6-C7-C8 88°; C6-C7-C8-C9 180° | 9.41 |
| 5 | C1-C2-C4-C5 -173°; C2-C4-C5-C6 -178°; C4-C5-C6-C7 -176°; C5-C6-C7-C8 72°; C6-C7-C8-C9 -167° | 10.54 |

CC(=O)CCCCC(C)C

| conformer | shape | energy above the lowest (kJ/mol) |
| --- | --- | --- |
| 1 | C1-C2-C4-C5 170°; C2-C4-C5-C6 -71°; C4-C5-C6-C7 179°; C5-C6-C7-C8 175°; C6-C7-C8-C9 -174° | 0.00 |
| 2 | C1-C2-C4-C5 170°; C2-C4-C5-C6 -71°; C4-C5-C6-C7 180°; C5-C6-C7-C8 -176°; C6-C7-C8-C9 -62° | 0.05 |
| 3 | C1-C2-C4-C5 -180°; C2-C4-C5-C6 -180°; C4-C5-C6-C7 -180°; C5-C6-C7-C8 175°; C6-C7-C8-C9 62° | 0.88 |
| 4 | C1-C2-C4-C5 -170°; C2-C4-C5-C6 72°; C4-C5-C6-C7 -174°; C5-C6-C7-C8 -59°; C6-C7-C8-C9 -58° | 1.51 |
| 5 | C1-C2-C4-C5 178°; C2-C4-C5-C6 -175°; C4-C5-C6-C7 -65°; C5-C6-C7-C8 -170°; C6-C7-C8-C9 -62° | 2.82 |

CC(=O)CCCCNC(C)=O

| conformer | shape | energy above the lowest (kJ/mol) |
| --- | --- | --- |
| 1 | C1-C2-C4-C5 175°; C2-C4-C5-C6 -70°; C4-C5-C6-C7 146°; C5-C6-C7-N8 -66°; C6-C7-N8-C9 173°; hydrogen bond N8-H···O3 2.13 Å | 0.00 |
| 2 | C1-C2-C4-C5 -172°; C2-C4-C5-C6 -178°; C4-C5-C6-C7 -64°; C5-C6-C7-N8 -59°; C6-C7-N8-C9 102° | 1.41 |
| 3 | C1-C2-C4-C5 -169°; C2-C4-C5-C6 -180°; C4-C5-C6-C7 -64°; C5-C6-C7-N8 -60°; C6-C7-N8-C9 101° | 1.42 |
| 4 | C1-C2-C4-C5 170°; C2-C4-C5-C6 -64°; C4-C5-C6-C7 -59°; C5-C6-C7-N8 -60°; C6-C7-N8-C9 108° | 1.84 |

-----

**Conformers, calculated (gas phase, atoms numbered as in the SMILES, hydrogens last, ±0.004 eV)**

CCCS(=O)(=O)NCC(F)(F)F

conformer: shape, ΔE (eV)
1: C1-C2-C3-S4 -179°; C2-C3-S4-O5 -65°; C3-S4-N7-C8 99°; S4-N7-C8-C9 -118°; N7-C8-C9-F10 61°, 0.000
2: C1-C2-C3-S4 179°; C2-C3-S4-O5 -50°; C3-S4-N7-C8 -112°; S4-N7-C8-C9 147°; N7-C8-C9-F10 177°, 0.011
3: C1-C2-C3-S4 -178°; C2-C3-S4-O5 -67°; C3-S4-N7-C8 -108°; S4-N7-C8-C9 -99°; N7-C8-C9-F10 -57°, 0.066

Nc1ccc(/C=C/C=C/C=C/CCO)cc1

1: H17-N1-C2-C3 156°; C4-C5-C6-C7 177°; C6-C7-C8-C9 180°; C8-C9-C10-C11 180°; C10-C11-C12-C13 14°, 0.000
2: H17-N1-C2-C3 -156°; C4-C5-C6-C7 -179°; C6-C7-C8-C9 -179°; C8-C9-C10-C11 -179°; C10-C11-C12-C13 -113°, 0.003
3: H17-N1-C2-C3 27°; C4-C5-C6-C7 3°; C6-C7-C8-C9 180°; C8-C9-C10-C11 179°; C10-C11-C12-C13 -115°, 0.005
4: H17-N1-C2-C3 -27°; C4-C5-C6-C7 -3°; C6-C7-C8-C9 179°; C8-C9-C10-C11 179°; C10-C11-C12-C13 -124°, 0.028
5: H17-N1-C2-C3 -156°; C4-C5-C6-C7 -177°; C6-C7-C8-C9 -179°; C8-C9-C10-C11 -180°; C10-C11-C12-C13 1°, 0.041

Nc1ccc(/C=C/C=C/C=C\CCO)cc1

1: H17-N1-C2-C3 157°; C4-C5-C6-C7 -4°; C6-C7-C8-C9 180°; C8-C9-C10-C11 180°; C10-C11-C12-C13 -97°, 0.000
2: H17-N1-C2-C3 27°; C4-C5-C6-C7 -2°; C6-C7-C8-C9 -180°; C8-C9-C10-C11 -180°; C10-C11-C12-C13 -96°, 0.079
3: H17-N1-C2-C3 26°; C4-C5-C6-C7 -179°; C6-C7-C8-C9 -180°; C8-C9-C10-C11 179°; C10-C11-C12-C13 -119°, 0.084
4: H17-N1-C2-C3 157°; C4-C5-C6-C7 -4°; C6-C7-C8-C9 179°; C8-C9-C10-C11 -178°; C10-C11-C12-C13 -95°, 0.102
5: H17-N1-C2-C3 -157°; C4-C5-C6-C7 -176°; C6-C7-C8-C9 -179°; C8-C9-C10-C11 -179°; C10-C11-C12-C13 125°, 0.107
+++

Task.
Write out the line above that has "(eV)".

Answer.
conformer: shape, ΔE (eV)

Buy your own set of cupcake notecards here.
I just got back from the Crave Shop/08 show. I’ll have a round up of the event for you, complete with photos and hopefully video, later tonight.
Tutorials on soapmaking, bath fizzies, lotions and more
Filed Under: Personal Ramblings
Buy your own set of cupcake notecards here.
I just got back from the Crave Shop/08 show. I’ll have a round up of the event for you, complete with photos and hopefully video, later tonight.
Filed Under: Personal Ramblings
This weekend in Portland was a delightful whirlwind of sugar and fat. We ate our way through this fantastic city. Given that we live only five hours away from Portland, I’m not sure why we’re not there more often but I plan to remedy that in the upcoming year. The cupcakes in that city are delicious!
To assuage our guilty calorie laden hips, we actually took a morning jog from our hotel (Hotel Monaco in downtown Portland) to Cupcake Jones. It was only about a mile but we still felt virtuous.
The shop was abuzz with activity when we arrived. The owners were both working and gosh, they were sweet. Talk about happy, friendly and joyful … these two seemed to absolutely love what they do.
Check out the video. Could you imagine a more happening place? Copious amounts of sugar plus good music equals one great atmosphere. And, they give back to the community by donating leftovers to a homeless shelter. How sweet is that?
We got a four-pack of mini cupcakes, including their Peanut Butter & Jelly mini (which my Father proclaimed “Delicious!”) and two large, filling-filled cupcakes. Hubby bought The Pearl, a vanilla on vanilla filled with vanilla cupcake and no surprise, I picked the Velvet Painting.
Yes, this was as good as it looked. The Velvet Painting rivals the Cupcake Royale Red Velvet. The cake was moist and the filling added an exotic touch. The frosting was just the right foil to the delightful little morsel. Cupcake Jones makes some good cupcakes.
My Mom didn’t agree. She tasted the Vanilla Pearl and pronounced the cake “dry.” I disagree as does my dear husband but truth in writing demands the good as well as the bad. If Mom had just met the owners, I’m betting she would have a different opinion.
If you’re in Portland, be sure to stop by Cupcake Jones. You won’t be sorry.
Filed Under: Personal Ramblings
Thank you to everyone that posted such positive, supportive comments yesterday for my Mom and Dad. It’s great to have such an awesome community at the blog.
We had a fabulous tour of the Nike facility (I want to work there when I “grow up”). Much thanks goes to customer Kate Dixon from Portland for arranging it and shepherding us around the sprawling campus. I am inspired after seeing their amenities for staff. Serving lunch and providing a workout facility for our Bramble Berry staff would be a dream!
Here we are on the Nike Campus; check out the beautiful grounds!
Then, we went in search of the best cupcake in Portland. We visited the Alphabet District’s Saint Cupcake. Sadly, they were out of Red Velvet cupcakes when we made it in so we had to make do with three minis and one Vanilla on Vanilla large dose.
Here is an employee making cupcakes for tomorrow’s hoard of rabid cupcake fans. She was using an ice cream scoop (? or something that looked like one) to get the cupcake batter into the wrappers.
After eating all three mini cupcakes tonight (the diet starts Monday), my experienced cupcake-tasting-buds declare that while Saint Cupcake isn’t as good as the Red Velvet cupcake at Cupcake Royale, these are better than the Trophy Cupcake from last week.
Tomorrow is Cupcake Jones. With the filling in every cupcake, it’s going to be an experience not to be missed.
PS – If you’re a soaper in the Portland area Saturday, stop by Besaw’s at noon to hang out, talk soap and have some good eats; more information here.
Filed Under: Personal Ramblings
It wouldn’t be a fulfilling Saturday if there wasn’t an adorable food based soap to share.
Norma’s Bath & Body has designed a happy cupcake soap, using melt and pour soap and a little bit of creativity. Norm hails from the state of Kentucky where she has been making soap since 2004. Her Etsy shop is empty right now but it resides here.
Hopefully she’ll open up again soon to share her soapy creations.
Filed Under: Personal Ramblings
Thank you to Kate in Portland for emailing me with this awesome tidbit about Portland – a cupcake shop – Cupcake Jones. So, when hubby and I are in Portland for the Portland Soapers Unite luncheon (click here for more details), we’ll definitely be stopping by Cupcake Jones. They have a cupcake filled with cookie dough. Really? That is the one and only thing that could possibly make a cupcake better. As if the soaper’s luncheon wasn’t enough happiness for one weekend, this literally puts the icing on the cake.
The owners were on KATU’s morning show recently. Click here to watch it. They also were on the Drew Carney show. Click here to watch it (and drool over the cupcakes).
Filed Under: Personal Ramblings
It was a productive but hectic travel time with lots of forward progress made on the Otion II. We’ve narrowed down the top three choices. Erik (Otion Store Manager) will be headed to Seattle next week to finalize the new location choice. After that comes the hard part – budgeting, store layout design and signing for bank loans.
Jessica, one of our newest Otion Soapsters, made most of the soap, including the multi-colored sunflower, made with the Milky Way Sunflower mold, Cellini Yellow Lip Safe color and Cappuccino Mica.
Yesterday, I had the privilege of attending the Fed Ex Women’s Luncheon at the top (76th floor!) of the Columbia Towers. The food was incredible and the weather cooperated. Check out this view of the Puget Sound. The speaker was Mary LoVerde. She spoke about Work Life Balance, or rather, the myth of work life balance! I took notes to share with you. The main take-aways from her talk were:
1. Life isn’t about getting it all done. It’s impossible to get it all done. Give up on the myth that you can get it all done. You can’t.
Life is about connection and moments. Creating little rituals with your family and friends to make sure that you have connection time is what makes life sweet.
Some ideas she gave for creating connection time were creating a memory jar or interviewing a family member about their memories and experiences.
2. Life is even better when you can connect with your passion. What are you passionate about? Find ways to fit more of that in your life. When Mary was talking about finding your passion, I felt really lucky. I get to work with soap all day – and soap is my favorite hobby!
In addition to what felt like a zillion meetings over the last six days, I also managed to stop at a Trophy Cupcake store in the Wallingford District. Based on the reviews on Yelp, I was exceedingly excited to go to the store. Their displays did not disappoint. The store was bright, friendly and had an open-air cafe design.
I had high hopes. The Red Velvet cupcake called to me. Given my super positive experience with Red Velvet at Cupcake Royale, it seemed a no-brainer to get this life enhancing treat.
The cheerful staff packed my cupcake in a painfully cute to-go box. It had a great little window for presentation and a sturdy insert to ensure cupcake transportation safety.
Alone in my hotel room at 9:30 p.m. Tuesday night, I hunkered down for my prized dessert. One bite later, my hopes of a tantalizing treat were dashed. The Trophy Cupcake disappointed. It was bland. It was oily. It was in a word, “gross.” It certainly wasn’t worth the 300 plus calories in the cupcake, so with another small nibble to confirm the first impression, I put the cupcake back in the clever carrying case and went to bed with a heavy heart.
The next morning, I saw the cupcake sealed up, lonely, in its case. It looked like it would taste good. So, like a fool, I opened up the box and took a tentative bite of the cupcake. What a horrifying reality; age did not improve this oily brick o’ butter. It was still gross.
Sigh… what’s a girl to do but go get a cupcake that won’t disappoint? I headed to Cupcake Royale for a Deathcake Royale. Today is the last day to get them but if you like chocolate and espresso, these dense morsels of confentionary genius won’t disappoint.
Warning: don’t eat a whole one in a single sitting. They’re meant to be shared. If you overindulge, you’ll go into a caffeinated, sugar induced haze that will leave you crashing (hard!) once the buzz is gone.
As for me, at this moment, I desperately need some more caffeination to help get through the mail and box collision that my desk has been reduced to.
Filed Under: Personal Ramblings
It seems a week cannot go by without a cupcake or cupcake related product catching my eye. When you see the detail work on the soap cupcakes below, you’ll understand why these caught my attention.
Heather from Twin Birch Bath and Body created these amazing cupcakes.
Head over to her Etsy shop to buy a pack of 3 for $18 or just a single (but, it’ll be lonely!). It’s not too late to be thinking of fun Valentine’s presents.
Heather, I can hardly wait to see one of these pieces of art in person. Thank you for sharing your technique with the Soap Queen Community.
Filed Under: Bramble Berry News
Or the best way to weasel into my good graces … Thank you Amber for making fabulous cupcakes and bringing them to work. They truly are the breakfast of champions.
Filed Under: Personal Ramblings
Thank you Carrie Gigi from Mud Puddle Girls & Under The Willow Gifts for sending me her cupcake soap. Isn’t it delicious looking? Trust me, it’s delicious smelling as well. The cupcake came in its own perfect little cupcake box with a perfect label and color scheme
I always hear people say, “Oh it looks so pretty! I don’t want to use it.” As a soapmaker, I’m always bummed when I hear that. My stuff looks great but it performs even better. So, note to people that get gifts of my soap, use it!
Carrie Gigi, I’m going to honor your artistry and actually use this perfect little morsel of creativity. I’m sure my life will be richer (but thighs no larger) because of it.
If you want a little sweetness in your shower, check out the line of soapcakes here.
Thank you!
Filed Under: Personal Ramblings
These fancy cupcakes are knitted by one Ms. Darcy. There’s a great interview with her here. She’s even starting her own knitting club in Tacoma, WA so if you’re in the area and looking for some knitting camaraderie, head over to her club posting.
As Ms. Darcy says:
What’s not to love about finding something wholesome and cute to do that utilizes a handmade craft art form?
I agree! There’s lots to appreciate about this creative cupcake art.
Filed Under: Personal Ramblings
I just stumbled across another fabulous Blog and have spent far too much time reading all of their past posts.
It’s called Whip Up and is focused on sharing artsy & crafty ideas and tutorials. The also have a forum which looks like it is forming into something good.
Check out this article about making aprons for your dish soap bottle. It’s very cute and looks easy.
Then I found (while totally playing hooky from doing anything remotely business related):
Fancy Cupcake wrappers – How cool would these be for cupcake bath bombs?
They are $1 each – but considering that Bath Bombs are so inexpensive to make it seems that this would even out the cost.
Remember to look at other packaging ideas – not just those items that are sold specifically as soap or toiletry product packaging! Packaging is often the only thing that will set your product apart from others on the shelves.
Filed Under: Bramble Berry News
p.p.s. Yes, I ate about 33% of this bowl of batter prior to baking the cupcakes which is why they ended up one cupcake short!
Filed Under: Personal Ramblings
Positively inspired cupcakes by Zahirah Motala Sardar, a cupcake and photo artist originally inspired by Kylie Lambert’s cake creativity. Zalita runs a fun blog here called Cupcake D’Lights.
Filed Under: Personal Ramblings
This holiday cupcake is from local Seattle cupcake company, Trophy. Thank you to Cakespy.com for finding this frosting-laden Christmas confection.